Supporting a Column
Keith's second book, published in 1966, reflects on the trails of taking on a daily column in the Sun News Pictorial and his efforts in keeping it upright.

From the cover
One of Australia's best known journalists tells how his daily column takes shape and is eventually filled — if sometimes at the very last minute. Personalities, entertainers, Royalty, fire, flood and accident are all ready sources for material, but the columnist tells the story 'behind the news' and usually has to discover it or even encourage it personally.
Some of the better known people who have helped Keith Dunstan support his columns in the Brisbane Courier-Mail and the Melbourne Sun News-Pictorial have included Danny Kaye, Peter Ustinov, the Beatles, the 'Shrimp', the Livingston brothers, Sophie Tucker, Dame Mabel Brookes and Barry Humphries. He writes about them (and many, many others), with wit and perception. He also has some illuminating things to say about Royal Tours and the relationship between members of the Royal Family and the Press.
His columns have taken him around Australia and beyond. He has visited nuclear bomber bases in the United States; Buddhist priests in Vietnam; cock fights in Manila and the 'Aus-tralian' waifs at Kure in Japan. Keith Dunstan is frank and amusing — this book makes highly entertaining reading.
There are two questions a newspaper columnist is called on to answer on an average of about 365 times a year: How do you manage to gather the information for all those items you write about in your column? And: Is that all you do each day-just write those little bits and pieces? What else do you do on the paper?
I never know how to answer. I always remember asking Red Smith, famous sports columnist of the New York Herald Tribune, how he dealt with questions of this sort, when he was in Mel bourne for the 1956 Olympic Games. Red said he had a stock answer: "I always say that writing a daily column is the simplest thing in the world. All you have to do is saddle up at your type writer every day, no matter where you are, or where you've been the night before, and start tap, tap, tapping away-every word a drop of blood. And when you've filled the space, waiting there to be filled every day, as inevitable as death, you say to yourself, 'There goes another chip off your brain, Smith, but you've gotta eat!'"
Then there are those who say to you: "But what a wonderful life you columnists lead, the way you get around, meeting and mixing with 'interesting people' all the time." My reply to them is usually: "Yes, I suppose in some ways a columnist leads an enviable existence-if only you didn't have to lead it every day, day in day out, week in week out, year in year out ..." How a columnist manages to endure it all is the theme of this book by Keith Dunstan.
In Melbourne Keith and I, although our papers are in the same stable, are looked on as rival columnists. We are. We also happen to be close friends, who have been on the journalistic road together since Keith came out of the RAAF at the end of the Second World War.
Hardly a day goes by without somebody sidling up to me at a party, or the races, or the theatre, or in the street, and saying, "Did you read that delightful bit Dunstan had in the Sun this morning?" Sometimes I wince, this to have been the story I had hoped to start tap, tap, tapping away to launch my own column on its way on that particular day. More often, I find myself laughing out loud over something I've read in my 'rival's' column in bed in the mornings.
That's the test. When a columnist can provoke a tired and rather jaded fellow-columnist to laugh out loud in bed in the mornings! And I know of no other writer in Australia who writes so consistently amusingly, so capably and knowledgeably on such a wide variety of subjects, as Keith Dunstan.
To me the wonder of it all is how he has ever found time, between his daily commitments, his regular magazine articles, his broadcasts and television appearances, to assemble this book, which had me laughing out loud again as I read the manuscript.
And when you have read it I think you'll be more inclined to sympathise with us columnists and some of the things we are called on to endure in between our trips and meeting all those "interesting people" - especially on such "horror column" occasions, as Keith calls them, as Royal Tours, "footy" finals, Cup, Show, and Moomba days, the One Day of the Year, and all those other days that all columnists live in mortal fear of, the day that "nothing turns up".
E.W. Tipping, Melbourne, September 1966.Contents
- Chapter one: Supporting a Column
- Chapter two: Somewhat stunted columns
- Chapter three: Royal Columns
- Chapter four: Columns on H.M. and H.R.H
- Chapter five: The Columns on the Road to Timbertop
- Chapter six: Strictly Personal Columns
- Chapter seven: Essentially Worldly Columns
- Chapter eight: Columns Produced Debonair Style
- Chapter nine: Columns Secured on the Grapevine

**Exercise**
How many lines further down contain "SMILES"?

**Given**
'''
Computed positions (Å), relaxed molecules. Atoms in no particular order

atom x y z
C1 -0.644 -1.305 1.410
H2 1.555 0.654 2.402
H3 0.726 -1.331 -1.211
H4 1.782 0.042 -0.807
C5 -0.378 -0.500 2.702
O6 -0.231 0.480 -0.939
H7 -1.223 2.943 -2.296
H8 0.151 1.235 1.479
H9 -1.472 -0.880 0.846
C10 0.704 -0.780 0.868
P11 -0.258 1.062 -2.392
O12 -0.786 -0.166 -3.237
C13 0.828 -0.438 -0.591
H14 0.123 -1.110 3.453
O15 0.969 1.669 -2.893
H16 -1.222 0.008 3.162
H17 -0.489 -0.112 -4.148
O18 -1.506 2.025 -2.326
C19 0.632 0.358 1.909
H20 1.510 -1.473 1.117
H21 -0.773 -2.382 1.492

Bonds of each atom but hydrogen, with their lengths:
C1: C5 1.545, H9 1.088, C10 1.545, H21 1.088
C5: C1 1.545, H14 1.090, H16 1.087, C19 1.544
O6: P11 1.565, C13 1.444
C10: C1 1.545, C13 1.504, C19 1.544, H20 1.092
P11: O6 1.565, O12 1.581, O15 1.458, O18 1.578
O12: P11 1.581, H17 0.960
C13: H3 1.092, H4 1.090, O6 1.444, C10 1.504
O15: P11 1.458
O18: H7 0.961, P11 1.578
C19: H2 1.087, C5 1.544, H8 1.089, C10 1.544

Double bond: P11=O15

SMILES: O=P(O)(O)OCC1CCC1

Atoms in the order of the SMILES: O15, P11, O12, O18, O6, C13, C10, C1, C5, C19

---

atom x y z
C1 1.883 1.419 1.644
O2 -3.774 -2.384 -1.122
H3 4.994 2.169 1.313
H4 1.127 1.766 2.334
C5 -3.474 -1.265 -1.449
O6 0.075 -0.937 -0.298
H7 3.878 1.851 -0.039
C8 0.206 -0.004 0.669
H9 -2.336 0.317 -0.625
C10 4.123 1.609 0.995
H11 -5.129 -0.953 -2.250
H12 2.288 0.111 -0.001
H13 -1.712 -0.322 -2.137
H14 4.313 0.540 1.086
C15 -2.156 -0.602 -1.180
H16 -1.626 -1.730 0.578
O17 -0.705 0.340 1.385
C18 -1.229 -1.522 -0.411
H19 -1.079 -2.456 -0.942
O20 -4.314 -0.453 -2.122
C21 1.581 0.503 0.711
O22 3.065 2.000 1.860

Bonds of each atom but hydrogen, with their lengths:
C1: H4 1.081, C21 1.342, O22 1.335
O2: C5 1.204
C5: O2 1.204, C15 1.500, O20 1.348
O6: C8 1.350, C18 1.434
C8: O6 1.350, O17 1.209, C21 1.466
C10: H3 1.083, H7 1.090, H14 1.090, O22 1.421
C15: C5 1.500, H9 1.089, H13 1.092, C18 1.516
O17: C8 1.209
C18: O6 1.434, C15 1.516, H16 1.086, H19 1.085
O20: C5 1.348, H11 0.965
C21: C1 1.342, C8 1.466, H12 1.077
O22: C1 1.335, C10 1.421

Double bonds: C1=C21, O2=C5, C8=O17

C1=C21 E: O22 and C8 on opposite sides

SMILES: CO/C=C/C(=O)OCCC(=O)O

Atoms in the order of the SMILES: C10, O22, C1, C21, C8, O17, O6, C18, C15, C5, O2, O20
'''

**Solution**
4